# Data
/*
Crystal structures (computed, ±0.07 eV per atom)

### Tb3Co2Ge3
Space group C2/m (No. 12), 32 atoms in the conventional cell
Cell: a = 10.470 Å, b = 4.159 Å, c = 13.906 Å, β = 90.48 °
Tb ×4 at 0.4161 0.0000 0.3894; neighbours 7 Ge at 2.97–3.20 Å, 4 Co at 3.03–3.20 Å, 7 Tb at 3.47–4.16 Å
Tb ×4 at 0.4194 0.0000 0.1109; neighbours 7 Ge at 2.95–3.27 Å, 4 Co at 3.00–3.15 Å, 7 Tb at 3.53–4.16 Å
Tb ×4 at 0.1375 0.0000 0.2520; neighbours 5 Ge at 2.92–3.17 Å, 4 Co at 3.01–3.27 Å, 8 Tb at 3.47–4.16 Å
Co ×4 at 0.2057 0.5000 0.4007; neighbours 4 Ge at 2.40–2.57 Å, 6 Tb at 3.01–3.20 Å
Co ×4 at 0.2171 0.5000 0.0808; neighbours 4 Ge at 2.37–2.60 Å, 6 Tb at 3.00–3.27 Å, 2 Co at 3.14 Å
Ge ×4 at 0.3344 0.5000 0.2462; neighbours 2 Co at 2.54–2.60 Å, 7 Tb at 2.93–3.17 Å
Ge ×4 at 0.1275 0.0000 0.4622; neighbours 3 Co at 2.40–2.57 Å, 1 Ge at 2.88 Å, 6 Tb at 2.93–3.20 Å
Ge ×4 at 0.1195 0.0000 0.0427; neighbours 3 Co at 2.37–2.43 Å, 1 Ge at 2.76 Å, 6 Tb at 2.92–3.27 Å
Volume 151.4 Å³ per formula unit, formation energy -6.38 eV per formula unit

---

### TbCo6Ge6
Space group P6/mmm (No. 191), 13 atoms in the conventional cell
Cell: a = 5.088 Å, c = 7.807 Å
Tb ×1 at 0.0000 0.0000 0.0000; neighbours 8 Ge at 2.70–2.94 Å, 12 Co at 3.21 Å
Co ×6 at 0.5000 0.5000 0.7483; neighbours 6 Ge at 2.43–2.65 Å, 4 Co at 2.54 Å, 2 Tb at 3.21 Å
Ge ×2 at 0.6667 0.3333 0.0000; neighbours 6 Co at 2.45 Å, 3 Tb at 2.94 Å
Ge ×2 at 0.6667 0.3333 0.5000; neighbours 6 Co at 2.43 Å
Ge ×2 at 0.0000 0.0000 0.6543; neighbours 1 Ge at 2.41 Å, 6 Co at 2.65 Å, 1 Tb at 2.70 Å
Volume 175.0 Å³ per formula unit, formation energy -4.75 eV per formula unit
Same arrangement of atoms: MgMn6Ge6, ScCo6Ge6, ErCo6Ge6, ZrCo6Ge6

---

### Tb2Co3Ge5
Space group C2/c (No. 15), 40 atoms in the conventional cell
Cell: a = 11.018 Å, b = 11.723 Å, c = 5.693 Å, β = 119.25 °
Tb ×8 at 0.2326 0.3616 0.2325; neighbours 10 Ge at 2.88–3.20 Å, 7 Co at 3.04–3.51 Å, 4 Tb at 3.87–4.32 Å
Co ×8 at 0.9015 0.6400 0.3775; neighbours 5 Ge at 2.31–2.41 Å, 5 Tb at 3.04–3.51 Å, 1 Co at 3.15 Å
Co ×4 at 0.0000 0.9961 0.2500; neighbours 6 Ge at 2.40–2.73 Å, 2 Co at 2.85 Å, 4 Tb at 3.30–3.41 Å
Ge ×4 at 0.0000 0.4904 0.2500; neighbours 4 Co at 2.36–2.40 Å, 2 Ge at 2.86 Å, 4 Tb at 3.02–3.20 Å
Ge ×8 at 0.6687 0.5938 0.1736; neighbours 3 Co at 2.31–2.45 Å, 2 Ge at 2.63 Å, 4 Tb at 2.88–3.20 Å
Ge ×4 at 0.0000 0.7853 0.2500; neighbours 3 Co at 2.32–2.47 Å, 4 Ge at 2.63–2.85 Å, 4 Tb at 3.03–3.19 Å
Ge ×4 at 0.0000 0.2289 0.2500; neighbours 3 Co at 2.41–2.73 Å, 4 Ge at 2.64–2.85 Å, 4 Tb at 3.04–3.16 Å
Volume 160.4 Å³ per formula unit, formation energy -6.48 eV per formula unit

---

### Tb3UCo8Ge8
Space group P4/mmm (No. 123), 20 atoms in the conventional cell
Cell: a = 3.954 Å, c = 20.106 Å
Tb ×2 at 0.5000 0.5000 0.2489; neighbours 10 Ge at 3.07–3.77 Å, 8 Co at 3.20–3.21 Å, 4 Tb at 3.95 Å
Tb ×1 at 0.0000 0.0000 0.5000; neighbours 10 Ge at 3.07–3.76 Å, 8 Co at 3.20 Å, 4 Tb at 3.95 Å
U ×1 at 0.0000 0.0000 0.0000; neighbours 10 Ge at 3.07–3.74 Å, 8 Co at 3.18 Å, 4 U at 3.95 Å
Co ×4 at 0.0000 0.5000 0.1239; neighbours 4 Ge at 2.33 Å, 4 Co at 2.80 Å, 2 U at 3.18 Å, 2 Tb at 3.20 Å
Co ×4 at 0.5000 0.0000 0.3748; neighbours 4 Ge at 2.33 Å, 4 Co at 2.80 Å, 4 Tb at 3.20 Å
Ge ×2 at 0.5000 0.5000 0.0627; neighbours 4 Co at 2.33 Å, 1 Ge at 2.52 Å, 4 U at 3.07 Å, 1 Tb at 3.74 Å
Ge ×2 at 0.0000 0.0000 0.3130; neighbours 4 Co at 2.33 Å, 1 Ge at 2.55 Å, 5 Tb at 3.08–3.76 Å
*/

# Task
Which lines further up have "MgMn6Ge6" in them? List them unchanged.

# Answer
Same arrangement of atoms: MgMn6Ge6, ScCo6Ge6, ErCo6Ge6, ZrCo6Ge6